Input:
<<<
Crystal structures (calculated, ±6 kJ/mol per atom)

Th3In
Space group Pm-3m (No. 221), 4 atoms in the conventional cell
Cell: a = 4.925 Å
Th ×3 at 0.0000 0.5000 0.5000; neighbours 14 Th at 3.48–4.92 Å, 4 In at 3.48 Å
In ×1 at 0.0000 0.0000 0.0000; neighbours 12 Th at 3.48 Å
Volume 119.4 Å³ per formula unit, formation energy -98 kJ/mol
Same arrangement of atoms: PmTh3, Tm3P, Hf3Ag, LiPr3

---

CuYO
Space group R3m (No. 160), 9 atoms in the conventional cell
Cell: a = 3.573 Å, c = 14.932 Å
Y ×3 at 0.3333 0.6667 0.1632; neighbours 3 O at 2.20 Å
Cu ×3 at 0.0000 0.0000 0.0158; neighbours 1 O at 2.01 Å
O ×3 at 0.6667 0.3333 0.2145; neighbours 1 Cu at 2.01 Å, 3 Y at 2.20 Å
Volume 55.0 Å³ per formula unit, formation energy -520 kJ/mol

---

SrMg5
Space group Amm2 (No. 38), 12 atoms in the conventional cell
Cell: a = 5.173 Å, b = 3.418 Å, c = 18.610 Å
Sr ×2 at 0.5000 0.5000 0.7253; neighbours 2 Sr at 3.42 Å, 10 Mg at 3.48–3.71 Å
Mg ×2 at 0.0000 0.0000 0.9994; neighbours 12 Mg at 3.13–3.42 Å
Mg ×2 at 0.0000 0.0000 0.6404; neighbours 6 Mg at 3.10–3.42 Å, 4 Sr at 3.48 Å
Mg ×2 at 0.0000 0.5000 0.8536; neighbours 8 Mg at 3.21–3.42 Å, 2 Sr at 3.52 Å
Mg ×2 at 0.5000 0.0000 0.9001; neighbours 10 Mg at 3.18–3.42 Å, 2 Sr at 3.67 Å
Mg ×2 at 0.5000 0.0000 0.5481; neighbours 10 Mg at 3.10–3.42 Å, 2 Sr at 3.71 Å
Volume 164.5 Å³ per formula unit, formation energy 39 kJ/mol


Crystal structures (±5 kJ/mol per atom)

### YbAg2Al
Space group Fm-3m (No. 225), 16 atoms in the conventional cell
Cell: a = 6.777 Å
Yb ×4; neighbours 8 Ag at 2.93 Å, 6 Al at 3.39 Å
Al ×4; neighbours 8 Ag at 2.93 Å, 6 Yb at 3.39 Å
Ag ×8; neighbours 4 Al at 2.93 Å, 4 Yb at 2.93 Å, 6 Ag at 3.39 Å
Volume 77.8 Å³ per formula unit, formation energy -77 kJ/mol
Same arrangement of atoms: Zr2TcCo, WMn2Sn, BeTaOs2, VNi2Al

### NaP5
Space group Pnma (No. 62), 24 atoms in the conventional cell
Cell: a = 10.980 Å, b = 6.488 Å, c = 6.852 Å
Na ×4; neighbours 7 P at 2.79–3.34 Å, 2 Na at 3.82 Å
P ×8; neighbours 3 P at 2.22–2.24 Å, 1 Na at 3.18 Å
P ×4; neighbours 2 P at 2.17 Å, 3 Na at 2.79–3.34 Å
P ×4; neighbours 3 P at 2.17–2.22 Å, 1 Na at 2.95 Å
P ×4; neighbours 3 P at 2.17–2.22 Å, 1 Na at 2.80 Å
Volume 122.0 Å³ per formula unit, formation energy -128 kJ/mol

### CsMnF4
Space group P4/n (No. 85), 24 atoms in the conventional cell
Cell: a = 7.882 Å, c = 6.286 Å
Cs ×2; neighbours 12 F at 3.08–3.39 Å
Cs ×2; neighbours 12 F at 2.97–3.31 Å
Mn ×4; neighbours 6 F at 1.82–2.13 Å
F ×8; neighbours 2 Mn at 1.88–2.13 Å, 2 Cs at 3.14–3.39 Å
F ×8; neighbours 1 Mn at 1.82 Å, 4 Cs at 2.97–3.31 Å
Volume 97.6 Å³ per formula unit, formation energy -1706 kJ/mol

### LiTi2O4
Space group Fd-3m (No. 227), 56 atoms in the conventional cell
Cell: a = 8.367 Å
Li ×8; neighbours 4 O at 1.99 Å
Ti ×16; neighbours 6 O at 1.99 Å
O ×32; neighbours 1 Li at 1.99 Å, 3 Ti at 1.99 Å
Volume 73.2 Å³ per formula unit, formation energy -2078 kJ/mol
Same arrangement of atoms: ZnCr2S4, HgIn2O4, MgSc2O4, MgCo2S4

### VO2
Space group P2_1/c (No. 14), 24 atoms in the conventional cell
Cell: a = 5.395 Å, b = 5.026 Å, c = 9.035 Å, β = 90.22 °
V ×4; neighbours 6 O at 1.83–2.01 Å
V ×4; neighbours 6 O at 1.73–2.08 Å, 1 V at 2.86 Å
O ×4; neighbours 3 V at 1.87–1.93 Å
O ×4; neighbours 3 V at 1.73–2.04 Å
O ×4; neighbours 3 V at 1.83–2.08 Å
O ×4; neighbours 3 V at 1.85–1.96 Å
Volume 30.6 Å³ per formula unit, formation energy -713 kJ/mol

### GaN
Space group P1 (No. 1), 100 atoms in the conventional cell
>>>

To do:
Copy the lines further up from the one with "energy -2078" on.

Result:
Volume 73.2 Å³ per formula unit, formation energy -2078 kJ/mol
Same arrangement of atoms: ZnCr2S4, HgIn2O4, MgSc2O4, MgCo2S4

### VO2
Space group P2_1/c (No. 14), 24 atoms in the conventional cell
Cell: a = 5.395 Å, b = 5.026 Å, c = 9.035 Å, β = 90.22 °
V ×4; neighbours 6 O at 1.83–2.01 Å
V ×4; neighbours 6 O at 1.73–2.08 Å, 1 V at 2.86 Å
O ×4; neighbours 3 V at 1.87–1.93 Å
O ×4; neighbours 3 V at 1.73–2.04 Å
O ×4; neighbours 3 V at 1.83–2.08 Å
O ×4; neighbours 3 V at 1.85–1.96 Å
Volume 30.6 Å³ per formula unit, formation energy -713 kJ/mol

### GaN
Space group P1 (No. 1), 100 atoms in the conventional cell